'''
Crystal structure (calculated, ±0.9 kcal/mol per atom)

### Th3O
Space group Immm (No. 71), 8 atoms in the conventional cell
Cell: a = 3.625 Å, b = 5.077 Å, c = 10.854 Å
Th ×4 at 0.0000 0.0000 0.8356; neighbours 2 O at 2.54 Å
Th ×2 at 0.5000 0.5000 0.0000; neighbours 2 O at 2.54 Å
O ×2 at 0.0000 0.5000 0.5000; neighbours 6 Th at 2.54 Å
Volume 99.9 Å³ per formula unit, formation energy -128 kcal/mol
'''

Repeat everything further up word for word.

Crystal structure (calculated, ±0.9 kcal/mol per atom)

### Th3O
Space group Immm (No. 71), 8 atoms in the conventional cell
Cell: a = 3.625 Å, b = 5.077 Å, c = 10.854 Å
Th ×4 at 0.0000 0.0000 0.8356; neighbours 2 O at 2.54 Å
Th ×2 at 0.5000 0.5000 0.0000; neighbours 2 O at 2.54 Å
O ×2 at 0.0000 0.5000 0.5000; neighbours 6 Th at 2.54 Å
Volume 99.9 Å³ per formula unit, formation energy -128 kcal/mol